
Was the “lockdown” necessary? More importantly: what happens next

In general, I have thought that Governor Whitmer has done a good job with the coronavirus response in Michigan. That doesn’t mean that I am closed off to different perspectives. I won’t entertain discussions in which people talk about the disease being a hoax, because that’s just nonsense which is unsupported by evidence, almost akin to flat earth beliefs.

Alistair Haimes’s Twitter thread caught my attention and led me to read the We’re all in the big numbers now. This article is arguing, reasonably so, that COVID-19 lockdown has been very damaging. Given that there are countries and territories that controlled the outbreak without such damaging measures, I think it is likely that we could have responded differently had we been better prepared, and this article concluded with some decent suggestions along those lines.

Next comes a data listing. The text continues afterwards.
=====
**Proton affinities (computed, isolated molecules, 298.15 K, from a machine-learned potential, ±0.4 kcal/mol)**

Cc1ncno1:

ion formed    atom  proton affinity (kcal/mol)
Cc1[nH+]cno1  N     202.1
Cc1nc[nH+]o1  N     195.5

CC#CCPS:

ion formed    atom  proton affinity (kcal/mol)
CC#CC[PH2+]S  P     206.5
CC#CCP[SH2+]  S     189.3

CC=NCOC:

ion formed   atom  proton affinity (kcal/mol)
CC=[NH+]COC  N     223.3
CC=NC[OH+]C  O     197.1


# Electron affinities of radicals, calculated (isolated molecules, 298.15 K, from a machine-learned potential, ±0.6 kcal/mol)

| radical | anion | electron affinity (kcal/mol) |
| --- | --- | --- |
| CN(C)c1ccc2c(C[NH])c[nH]c2c1 | CN(C)c1ccc2c(C[NH-])c[nH]c2c1 | 19.0 |
| CN(C)c1ccc2c(C[O])c[nH]c2c1 | CN(C)c1ccc2c(C[O-])c[nH]c2c1 | 46.7 |
| CN(C)c1ccc2c(c1)[N]C=C2CN | CN(C)c1ccc2c(CN)c[n-]c2c1 | 52.3 |
| CN(C)c1ccc2c(c1)[N]C=C2CO | CN(C)c1ccc2c(CO)c[n-]c2c1 | 55.8 |


Bond lengths and angles, calculated (isolated molecules, atoms numbered as in the SMILES, hydrogens last):

COC(=O)[C@@H]1CCOCC[C@@H]1OC:

bond: length (Å)
- C1-O2: 1.431
- O2-C3: 1.344
- C3=O4: 1.205
- C3-C5: 1.518
- C5-C6: 1.535
- C6-C7: 1.525
- C7-O8: 1.415
- O8-C9: 1.419
- C9-C10: 1.518
- C10-C11: 1.523
- C11-O12: 1.423
- O12-C13: 1.411
- C11-C5: 1.529

angle: value (degrees)
- C1-O2-C3: 114.4
- O2-C3-O4: 122.7
- O2-C3-C5: 111.9
- O4-C3-C5: 125.4
- C3-C5-C6: 112.8
- C3-C5-C11: 108.5
- C6-C5-C11: 112.2
- C5-C6-C7: 112.8
- C6-C7-O8: 114.6
- C7-O8-C9: 114.9
- O8-C9-C10: 110.3
- C9-C10-C11: 114.8
- C10-C11-O12: 110.4
- C10-C11-C5: 114.3

COC(=O)[C@@H]1CCOCC[C@H]1OC:

bond: length (Å)
- C1-O2: 1.432
- O2-C3: 1.342
- C3=O4: 1.205
- C3-C5: 1.510
- C5-C6: 1.532
- C6-C7: 1.532
- C7-O8: 1.412
- O8-C9: 1.422
- C9-C10: 1.516
- C10-C11: 1.518
- C11-O12: 1.421
- O12-C13: 1.409
- C11-C5: 1.543

angle: value (degrees)
- C1-O2-C3: 114.2
- O2-C3-O4: 123.1
- O2-C3-C5: 111.9
- O4-C3-C5: 124.9
- C3-C5-C6: 115.3
- C3-C5-C11: 110.3
- C6-C5-C11: 113.4
- C5-C6-C7: 114.9
- C6-C7-O8: 113.7
- C7-O8-C9: 114.0
- O8-C9-C10: 110.4
- C9-C10-C11: 114.6
- C10-C11-O12: 106.4
- C10-C11-C5: 115.0

Cc1cc(N(C)C)cc(C[C@@](C)(CCN)n2ncnn2)c1C(C)C:

bond: length (Å)
- C1-C2: 1.511
- C2:C3: 1.391
- C3:C4: 1.400
- C4-N5: 1.386
- N5-C6: 1.447
- N5-C7: 1.447
- C4:C8: 1.396
- C8:C9: 1.396
- C9-C10: 1.513
- C10-C11: 1.545
- C11-C12: 1.519
- C11-C13: 1.533
- C13-C14: 1.527
- C14-N15: 1.458
- C11-N16: 1.478
- N16:N17: 1.326
- N17:C18: 1.326
- C18:N19: 1.345
- N19:N20: 1.315
- C9:C21: 1.410
- C21-C22: 1.523
- C22-C23: 1.530
- C22-C24: 1.533
- C21:C2: 1.411
- N20:N16: 1.318

angle: value (degrees)
- C1-C2-C3: 115.3
- C1-C2-C21: 123.8
- C3-C2-C21: 120.8
- C2-C3-C4: 122.4
- C3-C4-N5: 121.7
- C3-C4-C8: 116.5
- N5-C4-C8: 121.8
- C4-N5-C6: 117.9
- C4-N5-C7: 117.7
- C6-N5-C7: 116.2
- C4-C8-C9: 122.0
- C8-C9-C10: 114.9
- C8-C9-C21: 121.1
- C10-C9-C21: 124.0

N#CC/N=C/CC1CC1:

bond: length (Å)
- N1#C2: 1.155
- C2-C3: 1.467
- C3-N4: 1.455
- N4=C5: 1.270
- C5-C6: 1.493
- C6-C7: 1.509
- C7-C8: 1.499
- C8-C9: 1.504
- C9-C7: 1.504

angle: value (degrees)
- N1-C2-C3: 178.9
- C2-C3-N4: 110.3
- C3-N4-C5: 116.0
- N4-C5-C6: 121.9
- C5-C6-C7: 110.9
- C6-C7-C8: 119.5
- C6-C7-C9: 119.2
- C8-C7-C9: 60.1
- C7-C8-C9: 60.1
- C8-C9-C7: 59.8

N#CC/N=C\CC1CC1:

bond: length (Å)
- N1#C2: 1.156
- C2-C3: 1.468
- C3-N4: 1.464
- N4=C5: 1.274
- C5-C6: 1.504
- C6-C7: 1.505
- C7-C8: 1.503
- C8-C9: 1.505
- C9-C7: 1.499

angle: value (degrees)
- N1-C2-C3: 178.3
- C2-C3-N4: 112.7
- C3-N4-C5: 117.8
- N4-C5-C6: 129.0
=====
The text goes on here.

I am more interested in what comes next for COVID-19. I responded with a question: “Are we actually at the tail-end of the epidemic” as Alistair claims? This seems like an important question to ask, because it determines how we respond (as a society and individually) this summer and onward. There were several interesting responses with links to other data.

The first interesting COVID-19 claim is that 40-60% of uninfected people could have partial immunity to SARS-CoV-2 due to previous infections with other “common cold” coronaviruses.

-- calculated results --
## Reaction enthalpies from bond strengths (computed, isolated molecules, 298.15 K, bond dissociation enthalpies in kJ/mol, ±2 kJ/mol)

CN(C)c1c[nH]c(C(=O)O)n1 + N → CN(C)c1c[nH]c(C(N)=O)n1 + O: ΔH -18.5 kJ/mol
  broken: C-O in CN(C)c1c[nH]c(C(=O)O)n1 468.6, N-H in N 448.6
  formed: C-N in CN(C)c1c[nH]c(C(N)=O)n1 439.3, O-H in O 496.4

CN(C)c1c[nH]c(C=O)n1 + F → CN(C)c1c[nH]c(F)n1 + C=O: ΔH 105.1 kJ/mol
  broken: C-C in CN(C)c1c[nH]c(C=O)n1 445.5, F-H in F 570.3
  formed: C-F in CN(C)c1c[nH]c(F)n1 542.2, C-H in C=O 368.5

CN(C)c1c[nH]c(F)n1 + Cl → CN(C)c1c[nH]c(Cl)n1 + F: ΔH -12.2 kJ/mol
  broken: C-F in CN(C)c1c[nH]c(F)n1 542.2, Cl-H in Cl 431.1
  formed: C-Cl in CN(C)c1c[nH]c(Cl)n1 415.2, F-H in F 570.3

* * *

Computed bonds broken and formed (isolated molecules, 298.15 K, bond dissociation enthalpies in kJ/mol, machine-learned potential, ±2 kJ/mol)

CCc1coc(F)n1 + F -> FF + CCc1cocn1: ΔH 463 kJ/mol
  broken: F-C in CCc1coc(F)n1 549, F-H in F 570
  formed: F-F in FF 160, C-H in CCc1cocn1 496

CCc1coc(O)n1 + O -> Oc1coc(O)n1 + CC: ΔH 44 kJ/mol
  broken: C-C in CCc1coc(O)n1 464, O-H in O 496
  formed: C-O in Oc1coc(O)n1 493, C-H in CC 423

* * *

**Geometry, calculated (gas phase, Å, at the energy minimum)**

29
C10H16O2S
C -0.38 -3.52 -1.95
C 0.95 3.04 0.71
H 1.11 2.77 2.83
H -3.53 -2.41 1.06
H 0.99 5.11 0.26
H -2.99 -1.19 -0.98
H -0.11 -4.06 -2.85
H 0.26 4.24 2.34
C 1.18 4.10 -0.08
H -0.53 2.67 2.21
H 1.61 1.64 -0.81
H -0.74 -0.06 -0.86
C -2.21 -1.51 -0.30
H -1.34 -3.86 -1.57
C -2.51 -2.17 0.82
H -1.73 -2.48 1.50
H 0.62 0.58 1.89
C 1.02 0.56 0.88
O 0.12 -1.59 0.22
C 1.31 -0.78 0.30
C 0.42 3.20 2.10
H 0.40 -3.61 -1.19
H 1.76 -0.69 -0.69
H 1.57 3.98 -1.08
C -0.82 -1.14 -0.70
S -0.50 -1.79 -2.41
O 0.87 -1.35 -2.78
C 1.22 1.70 0.20
H 1.97 -1.36 0.94
SMILES: C=C[C@@H](OC/C=C/C(=C)C)[S@](C)=O

26
C9H13NO3
O -2.06 -0.77 -0.13
H -0.50 1.89 0.21
C 1.64 -0.40 -0.41
C -2.47 2.16 1.04
C 0.56 0.25 1.73
C 1.93 -1.28 -1.54
H -2.92 2.67 0.20
H 1.51 -3.22 -0.71
N -1.74 0.36 -0.42
C 1.26 -2.62 -1.59
C 2.77 -0.87 -2.50
C -1.28 1.31 0.71
C 0.84 -0.71 0.62
H 1.56 -3.17 -2.48
H 0.17 -2.50 -1.60
H 2.12 0.58 -0.43
H -2.50 1.76 3.10
H -3.82 2.90 2.46
H 0.34 -1.67 0.67
C -2.96 2.27 2.27
H 1.16 1.16 1.62
H 3.24 0.10 -2.45
O -1.79 0.87 -1.53
O -0.83 0.62 1.80
H 0.76 -0.19 2.70
H 3.00 -1.50 -3.35
SMILES: C=C[C@@H](OC/C=C/C(=C)C)[N+](=O)[O-]

26
C9H13NO3
H -2.45 0.01 -0.95
N 0.39 -1.82 -0.71
H -3.28 1.56 -0.83
H -0.71 1.93 -3.19
C -2.49 1.03 -1.35
C -0.79 1.96 0.26
C -0.40 2.11 -2.17
H -0.43 -0.79 0.89
C 0.65 -2.52 1.61
H 1.70 -3.61 3.05
H 1.27 0.63 -0.85
C 1.45 0.79 0.21
C 1.66 -2.72 2.44
O 1.37 -1.80 -1.43
H 0.52 2.64 -2.01
H -2.74 0.97 -2.40
O -0.72 -2.22 -1.01
H -0.16 -3.23 1.51
H 2.42 1.28 0.33
C 0.36 1.59 0.85
C 0.53 -1.30 0.74
O 1.61 -0.48 0.87
H 0.49 1.81 1.90
C -1.17 1.72 -1.15
H 2.46 -2.00 2.53
H -1.54 2.45 0.87
SMILES: C=C[C@@H](OC/C=C\C(=C)C)[N+](=O)[O-]

26
C8H12O5S
C -0.71 0.91 -1.01
C 0.23 -1.01 -0.01
O -2.38 0.40 0.97
H 1.96 -0.53 1.24
C -1.24 2.73 1.07
H 1.78 1.95 -1.42
H 2.57 -2.76 1.92
O -3.04 2.10 -0.72
C 1.00 2.43 -1.99
H 1.27 3.24 -2.65
O 1.51 -4.92 1.34
H -0.38 2.29 1.56
O 0.03 -3.79 0.09
H 0.28 -1.55 -0.96
C 0.99 -3.79 0.82
C -0.27 2.03 -1.90
C 1.38 -1.37 0.88
S -2.04 1.49 0.10
H -1.22 0.14 -1.59
H 0.96 -5.65 1.00
H -1.99 3.05 1.80
H -0.96 3.56 0.43
H -1.05 2.51 -2.47
C 1.73 -2.60 1.27
H -0.72 -1.25 0.47
O 0.33 0.40 -0.25
SMILES: C=C[C@@H](OC/C=C\C(=O)O)S(C)(=O)=O
The article goes on here.

Reason reports that nursing homes account for 42% of fatalities from COVID-19. There has been earlier reporting about high numbers of cases in prisons and meat packing plants. This backs up earlier research that showed sharing indoor space is a major infection risk. Conversely, there appears to be far less risk outdoors. And the jury is still out on a second wave.

One thing that disappointed me with much of the data is that it’s focused on infection fatality rate (IFR). Fatalities are only part of the story with COVID-19. This disease results in more hospitalizations, according to current CDC data, “Hospitalization rates for COVID-19 in adults (18-64 years) are higher than hospitalization rates for influenza at comparable time points* during the past 5 influenza seasons.” Comparisons with influenza fall down somewhat when considered against the fact that COVID-19 is more likely more deadly but also likely to be more serious in general. However, it sounds like there’s a paper coming out supporting the idea that masks will lead to less severe cases and less deaths. If we’re reducing deaths _and_ severity, that sounds like a huge step.

There’s so much data of varying quality (and analysis of that data is also done with varying quality) that it can be hard to come to a proper conclusion. There is quite a bit of agreement that being outdoors, keeping a six foot distance, avoiding shared surfaces/items, and wearing a mask results in low risk of transmission.


I listened to an episode of the What Next podcast for the first time, and they featured Emily Oster who runs a site called COVID-Explained, which has a few clear articles that attempt to boil down the latest data about COVID-19.

HTMX uses HTML attributes to help build modern UIs

Web Development has changed a lot over the years and there’s an interesting tension today between building full-on React and JS-based pages and the old-school approaches of server-generated HTML. HTMX uses simple HTML attributes to trigger calls to the server, which then generates HTML. The appeal of this sort of approach is that it allows you to focus your state management on the server and not worry so much about synchronizing state between client and server. This also potentially eliminates having to go through server-side rendering machinations. If you need a mobile app, though, you may be in trouble. hx-boost reminds me of turbolinks. Stimulus is another alternative for a modern approach to sprinkling in some JavaScript behavior with a mostly server-generated page.

RoughNotation for annotating webpages … roughly

RoughJS is a neat library for Web Development that can create drawings with a hand-drawn look. RoughNotation builds on that with animated annotations for web pages like underlines, boxes, etc. This seems like a cool way to add a little bit of dynamic interest to an otherwise static page.

Online version of Hanabi

There have been lots of little games making their way out into the world and now there’s this Hanabi implementation in Rust.